== Given ==
Computed tautomeric equilibria (isolated molecules, 298.15 K, ±0.3 kcal/mol)

| tautomer A | tautomer B | ΔH (A to B) (kcal/mol) | ΔG (A to B) (kcal/mol) | B at equilibrium (%) |
| --- | --- | --- | --- | --- |
| O=CCNS(=O)(=O)CS | O=S(=O)(CS)NC=CO | 7.5 | 6.8 | <1 |
| CC(=O)CC1C=C1 | C=C(O)CC1C=C1 | 11.3 | 12.4 | <1 |
| CC(=O)CC1C=C1 | CC(O)=CC1C=C1 | 9.6 | 10.3 | <1 |
| CN=CS | CNC=S | -9.1 | -8.5 | >99 |

* * *

# Tautomeric equilibria, computed (isolated molecules, 298.15 K, ±2 kJ/mol)

{"tautomer_a": "C=C(O)ON1CCOC(N)C1", "tautomer_b": "CC(=O)ON1CCOC(N)C1", "delta_h_a_to_b_kj_per_mol": -96, "delta_g_a_to_b_kj_per_mol": -100, "b_at_equilibrium": ">99"}
{"tautomer_a": "CC(C)(C)c1cc(N)cc(=N)[nH]1", "tautomer_b": "CC(C)(C)c1cc(N)cc(N)n1", "delta_h_a_to_b_kj_per_mol": -58, "delta_g_a_to_b_kj_per_mol": -57, "b_at_equilibrium": ">99"}
{"tautomer_a": "CC(C)(C)c1cc(=N)cc(N)[nH]1", "tautomer_b": "CC(C)(C)c1cc(N)cc(N)n1", "delta_h_a_to_b_kj_per_mol": -88, "delta_g_a_to_b_kj_per_mol": -87, "b_at_equilibrium": ">99"}
{"tautomer_a": "CC(O)=C1CCC(C(=N)O)CC1", "tautomer_b": "CC(=O)C1CCC(C(N)=O)CC1", "delta_h_a_to_b_kj_per_mol": -96, "delta_g_a_to_b_kj_per_mol": -100, "b_at_equilibrium": ">99"}
{"tautomer_a": "C=C(O)C1CCC(C(N)=O)CC1", "tautomer_b": "CC(=O)C1CCC(C(N)=O)CC1", "delta_h_a_to_b_kj_per_mol": -47, "delta_g_a_to_b_kj_per_mol": -50, "b_at_equilibrium": ">99"}
{"tautomer_a": "C=C(O)C1CCC(C(=N)O)CC1", "tautomer_b": "CC(=O)C1CCC(C(N)=O)CC1", "delta_h_a_to_b_kj_per_mol": -96, "delta_g_a_to_b_kj_per_mol": -102, "b_at_equilibrium": ">99"}
{"tautomer_a": "CC(O)=C1CCC(=C(N)O)CC1", "tautomer_b": "CC(=O)C1CCC(C(N)=O)CC1", "delta_h_a_to_b_kj_per_mol": -149, "delta_g_a_to_b_kj_per_mol": -152, "b_at_equilibrium": ">99"}

== Exercise ==
Count the lines before this that hold "tautomer_a"?

== Solution ==
7

Coming to terms with Archetypes:
The idea of an archetype began, as most of our ideas did in Western Philosophy, with Plato. Of course, his concept of an archetype varied pretty substantially from the concept that has developed from his work. To sum up Plato's ideas, the archetypes were absolute forms and all of experienced reality was a shadow of this truth. For instance, we could see something and know it was a chair despite being different in color and material than any other chair we had seen because our souls recognized the archetype of the chair.
Still, it was Carl Jung who picked up Plato's idea and developed the archetype as we understand it today, innate prototypes for concepts that appear as universals across cultures as interpretive templates for understanding reality and literature. Jung claimed that there were a large number of archetypes some those that are commonly sited are from his book Man and his Symbols (with Marvel Superheroes as examples):
- The self, the part of us that regulates (Dr. X, Mr. Fantastic, Captain America).
- The Shadow, the wild and untamed part of ourselves (Hulk, Deadpool, Phoenix).
- The Anima, the archetype of the feminine (Storm, The Invisible Girl, sometimes Shadowcat)
- The Animus, the archetype of the masculine (Wolverine, The Thing).
- The persona, the mask, the hypocrite, the part we show to the world (Spider Man, Johnny Storm, Iron Man).
This was never meant to be a comprehensive list and Jung as well as Jung's disciples, especially Joseph Campbell added to it. These others included: the child, the hero, the savior, the great mother, the wise old person, the trickster, the devil, the scarecrow, the teacher and rebirth. the list could go on indefinitely. People have found an understanding of these archetypes very useful in understanding them as part of themselves, or as reoccurring concepts of literature.
It has also become popular for many people to use these as an instrument for interpreting Old Testament scripture, using new testament scriptures like Hebrews 8:5 as a basis, and seeing New Testament examples, especially those dealing with Jesus as "true types" rather than archetypes. Of course, the writer of human writer of Hebrews could not have been aware of Jung's theories, but if we accept the concept of Divine Inspiration, we can accept that God was.
What has gotten really interesting to me has been the archetypes that Jung developed in his book Psychological Types. He really developed just a couple types there: the rational judge and the irrational perceiver. Each of these could be divided into three. The rational judge could either be a thinker or a feeler. The irrational perceiver could either be sensitive or intuitive. Some of you are probably already seeing something familiar developing here, The Meyers-Briggs Type Indicator (MBTI) to which Katherine Briggs and her daughter Isabel Meyers added the archetypes of "the introvert" and "the extrovert."
I had taken MBTI tests before and never really worried about them until I was married. So, I fall into an archetype sort of, who cares? It wasn't until I was married to someone who lives in the world in a very different way than I do that I was concerned. Suddenly, I was required to explain my thoughts and actions, and I lacked the words to do it.
This blog is about "coming to terms" and for me the MBTI has really helped me come to terms. I learned more about my type and more about my wife's type and have been able to really improve our relationship through it. Learning about myself this way has also had some really fascinating side effects. I have been able to find out what my type should do to improve our work habits, something that has helped me at my job. I have become more aware of my personality weaknesses and have learned to put myself in situations where they don't matter or where they can be worked around. Finally, I have found groups on the internet that discuss my type, and we can all help us understand it. Here is a post I made in one such group based on the comment one group member made, recommending that we exclude those not of our type:
- I joined the open group and then asked to join this one because it helps me think about myself in a more systematic way. Even those who are not INTP seem to be trying to come to terms with the archetype, which is what I am trying to do. I am trying to come to terms (defined: find language) for explaining myself, especially to my ENFJ wife. I really do think it has helped and should probably thank the active posters in this group for that, even those that are not INTP.
It is true, that some people who post the most here are not INTP. I am far more likely to respond than post (I), but generally willing to give my thoughts on the subject. If we didn't have people here ENGAGING our archetype, we'd probably have a pretty empty board.
I also get annoyed by people who seem more "J" than "P," especially those who take a particularly anti-religious bent, actively stereotyping and categorizing using categories that they don't seem to see bleed too much and are too anomaly pocked to be useful. Still, we get so much "J" from the religious point of view, that it is also interesting to hear the "J" arguments from secular perspectives.
Finally, I am not sure what criteria we'd use if we wanted to exclude people. Even the best indicators misapply, and I am not sure that mathematical tests are the best for applying the concept of the archetype. I think there is a reason that Jung is considered fringe in the Social Sciences, but widely accepted in the Humanities. It is because a literary reading of oneself seems to indicate the validity of the existence of archetypes. Granted, in three out of the four types my scores are so strong that the mathematical tests always agree, but I do occasionally get "F". Where statistical significance fails, the best scenario is to read about the archetypes and see where best fit seems to be. It doesn't really make sense to exclude people based on this.
Studying archetypes is fun for looking at the Bible and literature, but it has recently also made a difference in my life. It has helped me to understand why I act the way I do, and either change it or explain it.